~~~
# Crystal structures (calculated, ±0.03 eV per atom)

### Rb3Ti3P5O20
Space group Pca2_1 (No. 29), 124 atoms in the conventional cell
Cell: a = 18.185 Å, b = 6.287 Å, c = 14.732 Å
Rb ×4 at 0.8509 0.8691 0.2231
Rb ×4 at 0.6769 0.8511 0.4447
Rb ×4 at 0.6547 0.8736 0.1699
Ti ×4 at 0.5516 0.2561 0.3335
Ti ×4 at 0.6474 0.2488 0.9418
Ti ×4 at 0.4559 0.7441 0.0710
P ×4 at 0.7777 0.3599 0.0944
P ×4 at 0.5038 0.7548 0.3037
P ×4 at 0.6032 0.7466 0.9459
P ×4 at 0.5104 0.2444 0.1001
P ×4 at 0.7272 0.3570 0.2854
O ×4 at 0.5659 0.2408 0.8621
O ×4 at 0.5527 0.9442 0.3288
O ×4 at 0.4650 0.4413 0.0770
O ×4 at 0.5289 0.2392 0.2007
O ×4 at 0.7093 0.2413 0.8323
O ×4 at 0.7374 0.2446 0.0174
O ×4 at 0.7319 0.2797 0.1813
O ×4 at 0.5709 0.2523 0.4547
O ×4 at 0.4846 0.7607 0.2040
O ×4 at 0.3525 0.7470 0.1089
O ×4 at 0.6564 0.2432 0.3124
O ×4 at 0.7787 0.5955 0.0908
O ×4 at 0.7723 0.5922 0.7918
O ×4 at 0.0397 0.0568 0.5753
O ×4 at 0.9170 0.2363 0.5461
O ×4 at 0.8484 0.5474 0.4438
O ×4 at 0.8441 0.9361 0.4420
O ×4 at 0.0538 0.2519 0.8620
O ×4 at 0.9397 0.7512 0.5345
O ×4 at 0.9499 0.5587 0.8263
Volume 421.1 Å³ per formula unit, formation energy -87.49 eV per formula unit

### RbTiPO5
Space group Pna2_1 (No. 33), 64 atoms in the conventional cell
Cell: a = 10.357 Å, b = 7.961 Å, c = 11.125 Å
Rb ×4 at 0.8732 0.0556 0.5698
Rb ×4 at 0.8429 0.1448 0.9121
Ti ×4 at 0.1680 0.7754 0.7503
Ti ×4 at 0.4044 0.8283 0.8830
P ×4 at 0.5094 0.0205 0.0634
P ×4 at 0.2446 0.1047 0.7055
O ×4 at 0.6500 0.2469 0.1832
O ×4 at 0.1161 0.3098 0.0626
O ×4 at 0.0879 0.3504 0.5476
O ×4 at 0.5117 0.0392 0.9234
O ×4 at 0.1114 0.5936 0.1379
O ×4 at 0.7628 0.8159 0.8746
O ×4 at 0.2697 0.9961 0.8260
O ×4 at 0.4696 0.3237 0.3500
O ×4 at 0.1529 0.9739 0.6414
O ×4 at 0.9086 0.3845 0.1460
Volume 114.7 Å³ per formula unit, formation energy -18.90 eV per formula unit

# Crystal structures (±0.7 kcal/mol per atom)

### Rb3Ti3P5O20
Space group Pbcm (No. 57), 124 atoms in the conventional cell
Cell: a = 6.282 Å, b = 18.318 Å, c = 14.829 Å
Rb ×8 at 0.6194 0.1519 0.4724; neighbours 12 O at 2.78–3.65 Å
Rb ×4 at 0.6438 0.1753 0.7500; neighbours 13 O at 2.92–3.74 Å
Ti ×4 at 0.2534 0.1473 0.2500; neighbours 6 O at 1.88–1.97 Å
Ti ×8 at 0.7566 0.9537 0.3682; neighbours 6 O at 1.80–2.03 Å
P ×8 at 0.7437 0.5038 0.1012; neighbours 4 O at 1.51–1.54 Å
P ×4 at 0.2453 0.6033 0.2500; neighbours 4 O at 1.52 Å
P ×8 at 0.1421 0.2238 0.5960; neighbours 4 O at 1.48–1.60 Å
O ×8 at 0.7388 0.5212 0.0014; neighbours 1 P at 1.51 Å, 1 Ti at 2.03 Å, 2 Rb at 3.29–3.31 Å
O ×8 at 0.0935 0.7751 0.0996; neighbours 1 P at 1.48 Å, 3 Rb at 2.92–3.08 Å
O ×8 at 0.7507 0.4423 0.8360; neighbours 1 P at 1.52 Å, 1 Ti at 1.96 Å, 1 Rb at 2.78 Å
O ×4 at 0.9550 0.1509 0.2500; neighbours 1 P at 1.53 Å, 1 Ti at 1.88 Å, 1 Rb at 3.74 Å
O ×8 at 0.2644 0.0750 0.3439; neighbours 1 P at 1.54 Å, 1 Ti at 1.92 Å, 1 Rb at 3.25 Å
O ×4 at 0.4341 0.6560 0.2500; neighbours 1 P at 1.53 Å, 1 Ti at 1.97 Å, 3 Rb at 3.13–3.32 Å
O ×8 at 0.7509 0.8509 0.3977; neighbours 1 P at 1.53 Å, 1 Ti at 1.93 Å, 2 Rb at 3.02–3.34 Å
O ×8 at 0.0590 0.5410 0.8748; neighbours 1 P at 1.53 Å, 1 Ti at 1.90 Å, 2 Rb at 3.60–3.65 Å
O ×8 at 0.7390 0.7752 0.8404; neighbours 1 P at 1.53 Å, 1 Ti at 1.95 Å, 2 Rb at 3.27–3.31 Å
O ×8 at 0.5559 0.4545 0.3733; neighbours 1 P at 1.53 Å, 1 Ti at 1.96 Å, 2 Rb at 3.03–3.05 Å
O ×4 at 0.2305 0.2500 0.5000; neighbours 2 P at 1.60 Å, 2 Rb at 3.06 Å
O ×4 at 0.2480 0.0690 0.7500; neighbours 2 Ti at 1.80 Å, 1 Rb at 3.16 Å
~~~

Give each line further up that contains "Crystal".

# Crystal structures (calculated, ±0.03 eV per atom)
# Crystal structures (±0.7 kcal/mol per atom)